== Exercise ==
Count the lines further down that hold "Relaxed".

== Given ==
Relaxed crystal structures (computed, ±0.03 eV/atom)

### Na3Zr2SiGe2P5O24
Space group P1 (No. 1), 111 atoms in the conventional cell
Cell: a = 8.537 Å, b = 8.561 Å, c = 21.926 Å, α = 89.92 °, β = 89.90 °, γ = 60.13 °
Na: neighbours 6 to 8 O at 2.20–2.98 Å
Zr: neighbours 6 O at 1.95–2.16 Å
Si: neighbours 4 O at 1.60–1.64 Å
Ge: neighbours 6 O at 1.77–1.97 Å
P: neighbours 4 O at 1.52–1.54 Å
O: neighbours 0 to 1 P at 1.52–1.54 Å, 0 to 1 Zr at 1.95–2.16 Å, 0 to 1 Ge at 1.77–1.97 Å, 0 to 2 Na at 2.20–2.98 Å, 0 to 1 Si at 1.60–1.64 Å
Volume 463.3 Å³ per formula unit, formation energy -2.713 eV/atom

### Na5Zr2Si3Ge2P3O24
Space group P1 (No. 1), 117 atoms in the conventional cell
Cell: a = 8.663 Å, b = 8.667 Å, c = 22.255 Å, α = 89.85 °, β = 89.78 °, γ = 60.06 °
Na: neighbours 5 to 10 O at 2.22–3.01 Å
Zr: neighbours 6 O at 1.97–2.17 Å
Si: neighbours 4 O at 1.59–1.66 Å
Ge: neighbours 6 O at 1.77–2.13 Å
P: neighbours 4 O at 1.51–1.55 Å
O: neighbours 0 to 1 P at 1.51–1.55 Å, 0 to 1 Zr at 1.97–2.17 Å, 0 to 3 Na at 2.22–3.01 Å, 0 to 1 Si at 1.59–1.66 Å, 0 to 1 Ge at 1.77–2.13 Å
Volume 482.6 Å³ per formula unit, formation energy -2.744 eV/atom

### Na7Zr2Si5Ge2PO24
Space group P1 (No. 1), 123 atoms in the conventional cell
Cell: a = 8.839 Å, b = 8.843 Å, c = 21.651 Å, α = 89.69 °, β = 89.82 °, γ = 60.21 °
Na: neighbours 6 to 8 O at 2.28–3.04 Å
Zr: neighbours 6 O at 1.99–2.17 Å
Si: neighbours 4 O at 1.60–1.64 Å
Ge: neighbours 6 O at 1.80–2.17 Å
P: neighbours 4 O at 1.52–1.54 Å
O: neighbours 0 to 1 Si at 1.60–1.64 Å, 0 to 1 Ge at 1.80–2.17 Å, 0 to 3 Na at 2.28–3.04 Å, 0 to 1 Zr at 1.99–2.17 Å, 0 to 1 P at 1.52–1.54 Å
Volume 489.6 Å³ per formula unit, formation energy -2.795 eV/atom

### NaTaGe3P6O24
Space group P3 (No. 143), 105 atoms in the conventional cell
Cell: a = 8.151 Å, c = 21.680 Å
Na ×1; neighbours 6 O at 2.34–2.45 Å
Na ×1; neighbours 6 O at 2.49–2.53 Å
Na ×1; neighbours 6 O at 2.40–2.42 Å
Ta ×1; neighbours 6 O at 1.95 Å
Ta ×1; neighbours 6 O at 1.92–1.97 Å
Ta ×1; neighbours 6 O at 1.94 Å
Ge ×1; neighbours 6 O at 1.85–1.87 Å
Ge ×1; neighbours 6 O at 1.85–1.87 Å
Ge ×1; neighbours 6 O at 1.85 Å
Ge ×1; neighbours 6 O at 1.84–1.88 Å
Ge ×1; neighbours 6 O at 1.85–1.88 Å
Ge ×1; neighbours 6 O at 1.84–1.87 Å
Ge ×1; neighbours 6 O at 1.86 Å
Ge ×1; neighbours 6 O at 1.85–1.87 Å
Ge ×1; neighbours 6 O at 1.84 Å
P ×3; neighbours 4 O at 1.51–1.54 Å
P ×3; neighbours 4 O at 1.50–1.54 Å
P ×3; neighbours 4 O at 1.51–1.53 Å
P ×3; neighbours 4 O at 1.51–1.54 Å
P ×3; neighbours 4 O at 1.51–1.54 Å
P ×3; neighbours 4 O at 1.51–1.54 Å
O ×3; neighbours 1 P at 1.53 Å, 1 Ge at 1.87 Å
O ×3; neighbours 1 P at 1.52 Å, 1 Ge at 1.85 Å
O ×3; neighbours 1 P at 1.54 Å, 1 Ta at 1.95 Å
O ×3; neighbours 1 P at 1.54 Å, 1 Ta at 1.92 Å
O ×3; neighbours 1 P at 1.52 Å, 1 Ge at 1.85 Å
O ×3; neighbours 1 P at 1.52 Å, 1 Ge at 1.84 Å
O ×3; neighbours 1 P at 1.53 Å, 1 Ge at 1.85 Å
O ×3; neighbours 1 P at 1.51 Å, 1 Ge at 1.84 Å
O ×3; neighbours 1 P at 1.53 Å, 1 Ge at 1.86 Å
O ×3; neighbours 1 P at 1.54 Å, 1 Ta at 1.94 Å
O ×3; neighbours 1 P at 1.53 Å, 1 Ge at 1.87 Å
O ×3; neighbours 1 P at 1.51 Å, 1 Ge at 1.85 Å
O ×3; neighbours 1 P at 1.51 Å, 1 Ge at 1.85 Å
O ×3; neighbours 1 P at 1.53 Å, 1 Ge at 1.87 Å, 1 Na at 2.34 Å
O ×3; neighbours 1 P at 1.53 Å, 1 Ta at 1.95 Å
O ×3; neighbours 1 P at 1.54 Å, 1 Ta at 1.97 Å, 1 Na at 2.45 Å
O ×3; neighbours 1 P at 1.54 Å, 1 Ge at 1.87 Å, 1 Na at 2.53 Å
O ×3; neighbours 1 P at 1.52 Å, 1 Ge at 1.88 Å, 1 Na at 2.40 Å

== Solution ==
1